How many lines below contain "formation"?

'''
Polymorphs of Ag6Si2O7 (calculated, machine-learned potential, ±2 kcal/mol)

a) P2_1, 203.5 Å³ per formula unit, energy above the lowest 0.6 kcal/mol
   Si: 4 O at 1.61–1.67 Å
   Ag: 3 to 4 O at 2.11–2.75 Å
   O: 1 to 2 Si at 1.61–1.67 Å, 1 to 4 Ag at 2.11–2.75 Å

b) P2/c, 199.6 Å³ per formula unit, energy above the lowest 1.3 kcal/mol
   Si: 4 O at 1.61–1.65 Å
   Ag: 3 to 4 O at 2.16–2.58 Å
   O: 1 to 2 Si at 1.61–1.65 Å, 0 to 4 Ag at 2.16–2.58 Å

c) C2/m, 210.4 Å³ per formula unit, energy above the lowest 0.0 kcal/mol
   Si: 4 O at 1.61–1.66 Å
   Ag: 2 to 4 O at 2.03–2.64 Å
   O: 1 to 2 Si at 1.61–1.66 Å, 0 to 4 Ag at 2.03–2.64 Å

-----

Relaxed crystal structures (computed, from a machine-learned potential, ±1.2 kcal/mol per atom)

### RbMg14GaO16
Space group Pm (No. 6), 32 atoms in the conventional cell
Cell: a = 4.292 Å, b = 8.554 Å, c = 8.633 Å, β = 90.02 °
Rb ×1 at 0.9991 0.5000 0.9663; neighbours 10 O at 2.23–3.52 Å
Mg ×1 at 0.0001 0.0000 0.0044; neighbours 6 O at 1.90–2.26 Å
Mg ×1 at 0.9997 0.0000 0.4991; neighbours 6 O at 2.06–2.15 Å
Mg ×1 at 0.4993 0.5000 0.7316; neighbours 5 O at 2.05–2.18 Å
Mg ×1 at 0.4988 0.5000 0.2556; neighbours 6 O at 1.88–2.18 Å
Mg ×1 at 0.5003 0.0000 0.7562; neighbours 6 O at 2.11–2.20 Å
Mg ×1 at 0.5000 0.0000 0.2509; neighbours 6 O at 2.10–2.20 Å
Mg ×2 at 0.5000 0.2488 0.0099; neighbours 6 O at 2.13–2.23 Å
Mg ×2 at 0.4994 0.2443 0.4979; neighbours 6 O at 2.08–2.19 Å
Mg ×2 at 0.0004 0.2415 0.7487; neighbours 6 O at 2.07–2.26 Å
Mg ×2 at 0.0001 0.2447 0.2475; neighbours 6 O at 2.10–2.20 Å
Ga ×1 at 0.9937 0.5000 0.4881; neighbours 6 O at 1.80–2.19 Å
O ×2 at 0.0003 0.2216 0.0048; neighbours 5 Mg at 1.90–2.22 Å, 1 Rb at 2.40 Å
O ×2 at 0.9999 0.2510 0.4989; neighbours 1 Ga at 2.13 Å, 5 Mg at 2.14–2.17 Å
O ×2 at 0.5006 0.2575 0.7515; neighbours 6 Mg at 2.08–2.23 Å, 2 Rb at 3.51 Å
O ×2 at 0.5001 0.2453 0.2573; neighbours 6 Mg at 2.08–2.18 Å
O ×1 at 0.4992 0.5000 0.0373; neighbours 3 Mg at 1.88–2.16 Å, 2 Rb at 2.23 Å
O ×1 at 0.5041 0.5000 0.4941; neighbours 4 Mg at 2.05–2.19 Å, 2 Ga at 2.10–2.19 Å
O ×1 at 0.5002 0.0000 0.0008; neighbours 6 Mg at 2.11–2.16 Å
O ×1 at 0.4998 0.0000 0.5063; neighbours 6 Mg at 2.09–2.20 Å
O ×1 at 0.0028 0.5000 0.6960; neighbours 1 Ga at 1.80 Å, 4 Mg at 2.15–2.26 Å, 1 Rb at 2.33 Å
O ×1 at 0.0012 0.5000 0.2777; neighbours 1 Ga at 1.82 Å, 4 Mg at 2.14–2.20 Å, 1 Rb at 2.69 Å
O ×1 at 0.0003 0.0000 0.7425; neighbours 6 Mg at 2.07–2.26 Å
O ×1 at 0.0000 0.0000 0.2604; neighbours 6 Mg at 2.06–2.21 Å
Volume 316.9 Å³ per formula unit, formation energy -2066 kcal/mol

### RbMg6GaO8
Space group Pmm2 (No. 25), 16 atoms in the conventional cell
Cell: a = 4.061 Å, b = 7.364 Å, c = 6.620 Å
Rb ×1 at 0.0000 0.5000 0.8665; neighbours 5 O at 2.60–2.75 Å
Mg ×1 at 0.0000 0.0000 0.9242; neighbours 5 O at 1.95–2.17 Å
Mg ×1 at 0.5000 0.0000 0.6075; neighbours 5 O at 2.00–2.11 Å
Mg ×2 at 0.5000 0.2240 0.1065; neighbours 5 O at 2.03–2.18 Å
Mg ×2 at 0.0000 0.2274 0.4119; neighbours 5 O at 1.97–2.07 Å
Ga ×1 at 0.5000 0.5000 0.3876; neighbours 5 O at 1.83–2.09 Å
O ×2 at 0.0000 0.2014 0.1161; neighbours 4 Mg at 1.95–2.04 Å, 1 Rb at 2.75 Å
O ×2 at 0.5000 0.2404 0.4347; neighbours 1 Ga at 1.94 Å, 4 Mg at 2.04–2.18 Å
O ×1 at 0.5000 0.5000 0.1114; neighbours 1 Ga at 1.83 Å, 2 Mg at 2.03 Å, 2 Rb at 2.60 Å
O ×1 at 0.5000 0.0000 0.9090; neighbours 5 Mg at 2.00–2.10 Å
O ×1 at 0.0000 0.5000 0.4609; neighbours 2 Mg at 2.03 Å, 2 Ga at 2.09 Å, 1 Rb at 2.68 Å
O ×1 at 0.0000 0.0000 0.5970; neighbours 5 Mg at 2.03–2.17 Å
'''

1